CE361 Introduction to Transportation Engineering / Posted: Saturday29October 2005
Homework 8 / Due: Friday 4 November 2005


Dear Consultant:

# Calculated geometry (isolated molecules, Å, at the energy minimum)

## FC(F)[C@@H]1CCON1, C4H7F2NO

Rotational constants (GHz): 3.859, 1.530, 1.446

15
C4H7F2NO
H -1.166 -1.770 -0.166
H 1.347 -0.669 2.059
H -0.350 -1.212 2.107
F 1.557 0.680 -1.439
C 0.426 -0.749 1.488
H 0.755 1.288 0.805
C -0.057 0.571 0.894
F -0.073 2.118 -1.639
H -1.599 0.347 -0.668
H -0.022 0.365 -2.597
O 0.703 -1.582 0.365
H -0.854 1.020 1.480
N -0.344 -1.323 -0.566
C 0.221 0.787 -1.625
C -0.545 0.129 -0.498

## FC(F)[C@@H]1CCS[C@@H]2CN[C@]21Cl, C7H10ClF2NS

Rotational constants (GHz): 1.049, 0.613, 0.494

22
C7H10ClF2NS
N 0.841 0.109 -1.953
H 0.929 -1.689 -0.373
C -0.911 -0.026 1.467
F -2.032 1.200 -1.845
F -3.251 0.690 -0.100
C -2.012 1.099 -0.489
H -1.892 -0.326 1.836
H -1.306 -0.881 -0.496
H -0.696 0.963 1.874
C 1.410 -0.731 -0.168
C -0.988 0.074 -0.069
H 2.877 0.473 -1.293
H -0.135 -2.039 1.693
C 0.116 -1.027 2.014
S 1.857 -0.720 1.555
Cl 0.931 2.003 -0.035
H 0.811 0.906 -2.574
H -1.838 2.091 -0.079
H 0.090 -1.009 3.102
H 2.623 -1.150 -2.020
C 2.173 -0.344 -1.448
C 0.404 0.336 -0.598

## FC(F)[C@@H]1CCS[C@H]2CN[C@]21Cl, C7H10ClF2NS

Rotational constants (GHz): 0.929, 0.625, 0.547

22
C7H10ClF2NS
S 0.851 -1.335 1.788
H -2.373 -0.074 0.524
C -1.289 0.257 -1.808
C 1.359 0.231 1.066
C 2.447 0.218 -0.025
C -0.533 -0.235 -0.598
Cl -0.517 2.258 0.482
F -0.423 0.610 -2.803
H -1.404 -1.668 2.423
H -1.933 1.112 -1.609
H 2.565 -0.774 -0.464
H -0.988 0.041 2.414
H -1.893 -1.716 0.121
N 1.600 1.138 -0.815
H 1.547 0.977 1.833
H 0.089 -1.068 -0.935
H 3.418 0.627 0.242
C 0.431 0.804 -0.034
C -1.520 -0.751 0.459
F -2.056 -0.750 -2.303
H 1.525 0.987 -1.811
C -0.903 -0.889 1.854

## FC(F)[C@@H]1CCc2[nH]c3nccnc3c2COC1, C12H13F2N3O

Rotational constants (GHz): 0.920, 0.227, 0.215

31
C12H13F2N3O
N -1.189 0.316 1.818
H -1.431 1.732 -1.154
H -1.450 -3.272 4.427
C -1.215 -0.993 2.200
H 1.430 -0.326 -0.909
C 1.212 1.682 -1.676
C -0.907 1.735 -0.201
F 3.369 1.626 -0.714
H 1.866 -0.154 -2.614
H -1.643 -1.507 -2.002
H -1.151 -4.681 2.417
H 1.143 1.907 0.464
C 2.650 2.137 -1.754
C 1.158 0.169 -1.844
C -0.935 -0.878 -0.076
N -1.363 -1.471 3.423
C 0.546 2.202 -0.402
C -0.707 -1.259 -1.502
C -1.052 -1.777 1.031
F 2.736 3.491 -1.663
C -1.025 0.391 0.443
H -1.294 1.100 2.436
N -1.024 -3.110 1.086
H -1.414 2.456 0.443
H -0.068 -2.147 -1.544
C -1.168 -3.605 2.318
H 0.709 2.113 -2.546
H 0.558 3.291 -0.438
O -0.151 -0.192 -2.249
H 3.146 1.833 -2.675
C -1.336 -2.809 3.457

## FC(F)[C@@H]1CCc2c[nH]cc2C1, C9H11F2N

Rotational constants (GHz): 2.264, 0.532, 0.444

23
C9H11F2N
C -0.832 -0.903 -0.457
C 0.480 -0.452 -1.022
H -0.938 -1.986 -0.514
H 0.873 -1.623 -2.883
C -0.969 -0.437 0.995
H -0.312 -1.033 1.635
H -0.838 1.398 2.130
H 3.206 1.427 -1.154
C 1.268 0.578 -0.437
C -0.594 1.041 1.131
H -1.656 -0.474 -1.038
H -1.189 1.621 0.418
H 1.470 0.837 1.675
F -2.708 -1.986 1.363
C 1.129 -0.871 -2.159
C 2.370 0.756 -1.240
N 2.274 -0.129 -2.280
C 0.892 1.254 0.846
H -3.121 -0.092 0.930
H 1.118 2.320 0.809
C -2.375 -0.671 1.477
F -2.491 -0.355 2.797
H 2.941 -0.219 -3.022

## FC(F)[C@@H]1CN[C@@H](CCC2CC2)C1, C10H17F2N

Rotational constants (GHz): 2.448, 0.268, 0.260

30
C10H17F2N
H -0.151 -2.936 -2.607
H 0.714 -0.133 -3.562
H -1.544 1.326 2.512
H -0.669 -0.576 0.983
H -0.813 2.910 2.210
H -1.301 -1.057 -1.437
C 0.560 -0.227 -0.741
H 1.410 -0.662 2.132
C -0.685 1.839 2.067
F -0.472 -0.365 3.963
F -0.188 1.590 4.900
C -0.030 -0.785 -3.122
H -1.052 0.624 -1.889
C 0.386 0.691 4.053
H -1.394 1.557 0.159
(end of the data)

Although pavements throughout MythacaCounty are subject to increasing traffic and heavier loads, nowhere is the problem more acute than on the Portland Cement concrete access road to The Port of Shoridan. The Port of Shoridan handles container shipments that arrive and depart by ships on MurdochBay. Please complete the exercises below completely and clearly. You may submit your assignment as a member of a group of CE361 students not to exceed three in size. Signatures of all group members must appear on the top page of the work submitted.

  1. ESAL calculations. During a typical week, 568 containers (each about 20-feet long) are carried to or from the Shoridan port facility on modified “flatbed” versions of the 3-S2 trucks shown in FTE Figure 9.9. Empty containers weigh 4000 lbs and full containers can weigh up to 53,000 lbs. Truck operators and the Port Authority of Shoridan want the state to permit use of 3-S2-4 Turnpike Doubles to and from the Port. 3-S2-4’s, like 3-S2’s, can be operated with a single driver, who represents the largest single component of operating cost. Thus, being able to haul twice the payload at only a modest increase in operating cost translates into the potential for significant savings in shipping costs. The truckers also claim that the life of the Portland Cement concrete access road’s pavement will be extended if 3-S2-4’s are used. The relevant data for both trucks are shown in the table below.

Truck type / Unloaded
Truck weight / Max. Gross Weight / Steering axle load / Max. number of containers
3-S2 / 30,000 lbs / 80,000 lbs. / 12,000 lbs. / 1
3-S2-4 / 47,000 lbs. / 148,000 lbs.* / 12,000 lbs. / 2

* Only in states where these trucks are permitted.

In the problems below, assume that 12,000 lbs. is applied to the steering axle and the truck’s remaining weight + load is distributed equally over all non-steering axles. Use the fourth power formula to estimate ESALs per axle. (A tandem axle counts as one axle in these calculations.) Because some trucks manage to haul loaded containers in both directions, assume that 61 percent of the containers being hauled to/from the Port are loaded to 50,000 lbs. The other containers are hauled emptyto/from the Port. The Port Authority expects a 2.1 percent annual growth rate in container shipments and wants the road to last ten more years. Summarize your calculations using a six-column table with the headings: kips/axle, axle type (S or T), frequency/week, ESAL/axle, growth factor, and “ESAL/remaining pavement life” for each axle.

  1. If all containers are now carried by 3-S2’s, …

(5 points) Show how you calculate the load for each axle on the truck, for both empty and loaded container conditions.

(10 points) How many ESALs would be applied to the concreteport access road during the next ten years?

  1. If all containers were instead carried by 3-S2-4’s, …

(5 points) Show how you calculate the load for each axle on the truck, for both empty and loaded container conditions.

(10 points) How many ESALs would be applied to the concrete access roadduring the next ten years?

  1. Flexible pavement design. An asphalt supplier approaches the Port Authority with a proposal to replace its approach road with a three-layer flexible pavement. The Port Authority sets the following specifications: Lifetime ESALs = 8.1 million, Reliability = 99 percent, S.D. = 0.40, PSI = 1.9, MR values of 21,250 psi (base), 12,110 psi (subbase), and 4100 psi (subgrade).
  2. (15 points) Find SN1, SN2, and SN3 using the design chart in FTE Figure 9.15. Attach the design chart to your solutions.
  3. (15 points) Using the material coefficients a1=0.35, a2=0.22, a3=0.09, what are d1, d2, and d3? Do not violate the minimum thickness values in FTE Table 9.7.
  4. (10 points) Using the material costs in FTE Table 9.8, calculate the cost per lane-mile-inch for each layer that you designed in Part B,then compute the total pavement cost for one lane-mile. Include excavation and earthwork costs at $10.50/CY.
  5. (10 points) Using the minimum thicknesses of d1 and d2 allowed in FTE Table 9.7, show how to find d3. How much would this pavement design cost to construct? Include excavation and earthwork costs at $10.50/CY.
  1. (20 points) Rigid pavement design. The local concrete supplier hears of the asphalt supplier’s offer and wants an opportunity to compete for the job. The Port Authority responds with the same specifications, except as follows: S’c = 650 psi, J = 3.2, Ec = 3.7*106 psi, k = 72 pci, and Cd = 1.0. Using the design chart in FTE Figures 9.26 and 9.27, how thick must the concrete slab be? Attach the design chart to your solutions.